~~~
# Calculated isomers of C15H11NS (isolated molecules, 298.15 K, machine-learned potential, ±3 kJ/mol)

isomer: relative enthalpy (kJ/mol)
c1ccc(-c2ccc(-c3ccncc3)s2)cc1: 49
Sc1ccc2ccc(-c3ccccc3)nc2c1: 6
Sc1ccc2ccc(-c3ccccc3)cc2n1: 0


## Bond strengths, computed (gas phase, 298.15 K, machine-learned potential, ±2 kJ/mol)

### CCc1ccc(CO)nc1

bond: radicals formed, bond dissociation enthalpy (kJ/mol)
C-C: [CH3] + [CH2]c1ccc(CO)nc1, 326.3
C-C: [CH2]C + OCc1cc[c]cn1, 434.2
C-C: CCc1cc[c]nc1 + [CH2]O, 410.0
C-O: [CH2]c1ccc(CC)cn1 + [OH], 354.2
C-H: [CH2]Cc1ccc(CO)nc1 + [H], 425.4
C-H: C[CH]c1ccc(CO)nc1 + [H], 367.8
C-H: CCc1[c]cc(CO)nc1 + [H], 468.7
C-H: CCc1c[c]c(CO)nc1 + [H], 472.8
C-H: CCc1ccc([CH]O)nc1 + [H], 333.9
O-H: CCc1ccc(C[O])nc1 + [H], 445.4
C-H: CCc1[c]nc(CO)cc1 + [H], 452.4

### CCc1ccc(Cc2ccccc2)nc1

C-C: [CH3] + [CH2]c1ccc(Cc2ccccc2)nc1, 325.1
C-C: [CH2]C + [c]1ccc(Cc2ccccc2)nc1, 431.9
C-C: CCc1cc[c]nc1 + [CH2]c1ccccc1, 365.7
C-C: [CH2]c1ccc(CC)cn1 + [c]1ccccc1, 383.8
C-H: [CH2]Cc1ccc(Cc2ccccc2)nc1 + [H], 425.2
C-H: C[CH]c1ccc(Cc2ccccc2)nc1 + [H], 365.9
C-H: CCc1[c]cc(Cc2ccccc2)nc1 + [H], 467.1
C-H: CCc1c[c]c(Cc2ccccc2)nc1 + [H], 471.2
C-H: CCc1ccc([CH]c2ccccc2)nc1 + [H], 351.2
C-H: CCc1ccc(Cc2[c]cccc2)nc1 + [H], 470.4
C-H: CCc1ccc(Cc2c[c]ccc2)nc1 + [H], 470.4
C-H: CCc1ccc(Cc2cc[c]cc2)nc1 + [H], 472.0
C-H: CCc1[c]nc(Cc2ccccc2)cc1 + [H], 446.7

### CCc1ccc(Cl)cn1

C-C: [CH3] + [CH2]c1ccc(Cl)cn1, 329.2
C-C: [CH2]C + Clc1cc[c]nc1, 417.9
C-Cl: CCc1cc[c]cn1 + [Cl], 405.2
C-H: [CH2]Cc1ccc(Cl)cn1 + [H], 427.8
C-H: C[CH]c1ccc(Cl)cn1 + [H], 364.9
C-H: CCc1[c]cc(Cl)cn1 + [H], 471.5
C-H: CCc1c[c]c(Cl)cn1 + [H], 475.6
C-H: CCc1ccc(Cl)[c]n1 + [H], 452.2

### CCc1ccc(Cl)nc1

C-C: [CH3] + [CH2]c1ccc(Cl)nc1, 325.6
C-C: [CH2]C + Clc1cc[c]cn1, 435.2
C-Cl: CCc1cc[c]nc1 + [Cl], 389.4
C-H: [CH2]Cc1ccc(Cl)nc1 + [H], 425.4
C-H: C[CH]c1ccc(Cl)nc1 + [H], 365.6
C-H: CCc1[c]cc(Cl)nc1 + [H], 470.0
C-H: CCc1c[c]c(Cl)nc1 + [H], 477.9
C-H: CCc1[c]nc(Cl)cc1 + [H], 451.6

### CCc1ccc(N(C)C)cn1

C-C: [CH3] + [CH2]c1ccc(N(C)C)cn1, 323.6
C-C: [CH2]C + CN(C)c1cc[c]nc1, 415.8
C-N: CCc1cc[c]cn1 + C[N]C, 395.2
C-N: CCc1ccc([N]C)cn1 + [CH3], 288.6
C-H: [CH2]Cc1ccc(N(C)C)cn1 + [H], 426.4
C-H: C[CH]c1ccc(N(C)C)cn1 + [H], 362.1
C-H: CCc1[c]cc(N(C)C)cn1 + [H], 468.7
C-H: CCc1c[c]c(N(C)C)cn1 + [H], 462.7
C-H: [CH2]N(C)c1ccc(CC)nc1 + [H], 377.0
C-H: CCc1ccc(N(C)C)[c]n1 + [H], 434.9

### CCc1ccc(N(C)C)nc1

C-C: [CH3] + [CH2]c1ccc(N(C)C)nc1, 320.4
C-C: [CH2]C + CN(C)c1cc[c]cn1, 433.8
C-N: CCc1cc[c]nc1 + C[N]C, 399.6
C-N: CCc1ccc([N]C)nc1 + [CH3], 304.7
C-H: [CH2]Cc1ccc(N(C)C)nc1 + [H], 424.7
C-H: C[CH]c1ccc(N(C)C)nc1 + [H], 362.9
C-H: CCc1[c]cc(N(C)C)nc1 + [H], 466.3
C-H: CCc1c[c]c(N(C)C)nc1 + [H], 463.8
C-H: [CH2]N(C)c1ccc(CC)cn1 + [H], 377.9
C-H: CCc1[c]nc(N(C)C)cc1 + [H], 444.8


Computed enthalpies of isomers of C6H8O (isolated molecules, 298.15 K, from a machine-learned potential, ±0.7 kJ/mol)

isomer: relative enthalpy (kJ/mol)
- C[C@@H]1C=C1[C@H]1CO1: 0.2
- C[C@@H]1C=C1[C@@H]1CO1: 0.0
~~~

Repeat everything above word for word.

# Calculated isomers of C15H11NS (isolated molecules, 298.15 K, machine-learned potential, ±3 kJ/mol)

isomer: relative enthalpy (kJ/mol)
c1ccc(-c2ccc(-c3ccncc3)s2)cc1: 49
Sc1ccc2ccc(-c3ccccc3)nc2c1: 6
Sc1ccc2ccc(-c3ccccc3)cc2n1: 0


## Bond strengths, computed (gas phase, 298.15 K, machine-learned potential, ±2 kJ/mol)

### CCc1ccc(CO)nc1

bond: radicals formed, bond dissociation enthalpy (kJ/mol)
C-C: [CH3] + [CH2]c1ccc(CO)nc1, 326.3
C-C: [CH2]C + OCc1cc[c]cn1, 434.2
C-C: CCc1cc[c]nc1 + [CH2]O, 410.0
C-O: [CH2]c1ccc(CC)cn1 + [OH], 354.2
C-H: [CH2]Cc1ccc(CO)nc1 + [H], 425.4
C-H: C[CH]c1ccc(CO)nc1 + [H], 367.8
C-H: CCc1[c]cc(CO)nc1 + [H], 468.7
C-H: CCc1c[c]c(CO)nc1 + [H], 472.8
C-H: CCc1ccc([CH]O)nc1 + [H], 333.9
O-H: CCc1ccc(C[O])nc1 + [H], 445.4
C-H: CCc1[c]nc(CO)cc1 + [H], 452.4

### CCc1ccc(Cc2ccccc2)nc1

C-C: [CH3] + [CH2]c1ccc(Cc2ccccc2)nc1, 325.1
C-C: [CH2]C + [c]1ccc(Cc2ccccc2)nc1, 431.9
C-C: CCc1cc[c]nc1 + [CH2]c1ccccc1, 365.7
C-C: [CH2]c1ccc(CC)cn1 + [c]1ccccc1, 383.8
C-H: [CH2]Cc1ccc(Cc2ccccc2)nc1 + [H], 425.2
C-H: C[CH]c1ccc(Cc2ccccc2)nc1 + [H], 365.9
C-H: CCc1[c]cc(Cc2ccccc2)nc1 + [H], 467.1
C-H: CCc1c[c]c(Cc2ccccc2)nc1 + [H], 471.2
C-H: CCc1ccc([CH]c2ccccc2)nc1 + [H], 351.2
C-H: CCc1ccc(Cc2[c]cccc2)nc1 + [H], 470.4
C-H: CCc1ccc(Cc2c[c]ccc2)nc1 + [H], 470.4
C-H: CCc1ccc(Cc2cc[c]cc2)nc1 + [H], 472.0
C-H: CCc1[c]nc(Cc2ccccc2)cc1 + [H], 446.7

### CCc1ccc(Cl)cn1

C-C: [CH3] + [CH2]c1ccc(Cl)cn1, 329.2
C-C: [CH2]C + Clc1cc[c]nc1, 417.9
C-Cl: CCc1cc[c]cn1 + [Cl], 405.2
C-H: [CH2]Cc1ccc(Cl)cn1 + [H], 427.8
C-H: C[CH]c1ccc(Cl)cn1 + [H], 364.9
C-H: CCc1[c]cc(Cl)cn1 + [H], 471.5
C-H: CCc1c[c]c(Cl)cn1 + [H], 475.6
C-H: CCc1ccc(Cl)[c]n1 + [H], 452.2

### CCc1ccc(Cl)nc1

C-C: [CH3] + [CH2]c1ccc(Cl)nc1, 325.6
C-C: [CH2]C + Clc1cc[c]cn1, 435.2
C-Cl: CCc1cc[c]nc1 + [Cl], 389.4
C-H: [CH2]Cc1ccc(Cl)nc1 + [H], 425.4
C-H: C[CH]c1ccc(Cl)nc1 + [H], 365.6
C-H: CCc1[c]cc(Cl)nc1 + [H], 470.0
C-H: CCc1c[c]c(Cl)nc1 + [H], 477.9
C-H: CCc1[c]nc(Cl)cc1 + [H], 451.6

### CCc1ccc(N(C)C)cn1

C-C: [CH3] + [CH2]c1ccc(N(C)C)cn1, 323.6
C-C: [CH2]C + CN(C)c1cc[c]nc1, 415.8
C-N: CCc1cc[c]cn1 + C[N]C, 395.2
C-N: CCc1ccc([N]C)cn1 + [CH3], 288.6
C-H: [CH2]Cc1ccc(N(C)C)cn1 + [H], 426.4
C-H: C[CH]c1ccc(N(C)C)cn1 + [H], 362.1
C-H: CCc1[c]cc(N(C)C)cn1 + [H], 468.7
C-H: CCc1c[c]c(N(C)C)cn1 + [H], 462.7
C-H: [CH2]N(C)c1ccc(CC)nc1 + [H], 377.0
C-H: CCc1ccc(N(C)C)[c]n1 + [H], 434.9

### CCc1ccc(N(C)C)nc1

C-C: [CH3] + [CH2]c1ccc(N(C)C)nc1, 320.4
C-C: [CH2]C + CN(C)c1cc[c]cn1, 433.8
C-N: CCc1cc[c]nc1 + C[N]C, 399.6
C-N: CCc1ccc([N]C)nc1 + [CH3], 304.7
C-H: [CH2]Cc1ccc(N(C)C)nc1 + [H], 424.7
C-H: C[CH]c1ccc(N(C)C)nc1 + [H], 362.9
C-H: CCc1[c]cc(N(C)C)nc1 + [H], 466.3
C-H: CCc1c[c]c(N(C)C)nc1 + [H], 463.8
C-H: [CH2]N(C)c1ccc(CC)cn1 + [H], 377.9
C-H: CCc1[c]nc(N(C)C)cc1 + [H], 444.8


Computed enthalpies of isomers of C6H8O (isolated molecules, 298.15 K, from a machine-learned potential, ±0.7 kJ/mol)

isomer: relative enthalpy (kJ/mol)
- C[C@@H]1C=C1[C@H]1CO1: 0.2
- C[C@@H]1C=C1[C@@H]1CO1: 0.0

@import './functions/calc-math'; /* * Method which inserts a full background-image property for a theme image. * It checks if the file exists and if it doesn't, it'll throw an error. * By default it will not include the background-image property if it is not found, * but this can be changed by changing the default value of $enable-missing-images to * be true. */ @function theme-background-image($path, $extension: $image-extension, $nocheck: false) { $path: file_join($relative-image-path-for-uis, $path + '.' + $extension); $background-image: none; @if $path { @if $nocheck { $background-image: $path; } @else if theme_image_exists($image-search-path, $path) { $background-image: $path; } @else { @warn "@theme-background-image: Theme image not found: #{$path}"; @if $enable-missing-images { $background-image: $path; } } @if $background-image != none { $background-image: url(file_join($theme-resource-path, $path)); } } @else { @warn "@theme-background-image: No arguments passed"; } @return $background-image; } @function get-image-url($path, $extension: $image-extension, $nocheck: false) { @return theme-background-image($path, $extension, $nocheck); } @function x($position) { @return parsebox($position, 1); } @function y($position) { @return parsebox($position, 2); } @function before($position) { @return parsebox($position, 1); } @function after($position) { @return parsebox($position, 2); } @function top($box) { @return parsebox($box, 1); } @function right($box) { @return parsebox($box, 2); } @function bottom($box) { @return parsebox($box, 3); } @function left($box) { @return parsebox($box, 4); } @function vertical($box) { $top: top($box); $bottom: bottom($box); @if $top == null or $bottom == null { @return null; } @return $top + $bottom; } @function horizontal($box) { $left: left($box); $right: right($box); @if $left == null or $right == null { @return null; } @return $left + $right; } @function boxmax($box) { @return max(max(top($box), right($box)), max(bottom($box), left($box))); } @function boxmin($box) { @return min(min(top($box), right($box)), min(bottom($box), left($box))); } @function boxContainsNull($list) { @for $i from 1 through length($list) { @if nth($list, $i) == null { @return true; } } @return false; } @function box($top, $right, $bottom, $left) { @if type-of($top) == list { $right: right($top); $bottom: bottom($top); $left: left($top); $top: top($top); } @if $top == $bottom and $right == $left { @if $top == $right { @return $top; } @return ($top $right); } @if $left == $right { @return ($top $right $bottom); } @return ($top $right $bottom $left); } @function rotate90($box) { @return box(left($box), top($box), right($box), bottom($box)); } @function rotate180($box) { @return box(bottom($box), left($box), top($box), right($box)); } @function rotate270($box) { @return box(right($box), bottom($box), left($box), top($box)); } @function flip-vertical($box) { @return box(bottom($box), right($box), top($box), left($box)); } @function flip-horizontal($box) { @return box(top($box), left($box), bottom($box), right($box)); } @function rtl($box) { @return box(top($box), left($box), bottom($box), right($box)); } @function rtl-background-position($pos) { $x: parsebox($pos, 1); $new-x: null; @if $x == right or $x == 100% { $new-x: 0; } @else if $x == 0 or $x == left { $new-x: right; } @else { $new-x: $x; } @return $new-x parsebox($pos, 2); } @function nopx ($value) { @if $value == 0 { @return 0; } @return $value / 1px; } @function invert-shadow($shadow, $axis) { @if $axis != x and $axis != y { @error 'invalid value for $axis: #{$axis}'; } $inverted-shadow: (); $counter: if($axis == x, 2, 1); @for $i from 1 through length($shadow) { $item: nth($shadow, $i); @if type-of($item) == number { @if $counter == 2 { // the first number in a box-shadow value is always the offset-x, // the second number is always offset-y $item: -$item; } $counter: $counter + 1; } $inverted-shadow: append($inverted-shadow, $item); } @return $inverted-shadow; } @function coalesce($values...) { $found: false; $ret: null; @for $i from 1 through length($values) { $value: nth($values, $i); @if $value != null and not $found { $ret: $value; $found: true; } } @return $ret; }